== Task ==
Repeat everything further down word for word.

== Data ==
## Crystal structures (calculated, machine-learned potential, ±0.7 kcal/mol per atom)

Sr2GaSb2O7
Space group C2 (No. 5), 48 atoms in the conventional cell
Cell: a = 22.539 Å, b = 5.628 Å, c = 5.853 Å, β = 102.37 °
Sr ×4 at 0.6554 0.4939 0.1625; neighbours 8 O at 2.39–2.82 Å
Sr ×4 at 0.6604 0.9804 0.7369; neighbours 8 O at 2.51–3.35 Å
Ga ×4 at 0.7574 0.4755 0.6806; neighbours 4 O at 1.77–1.88 Å
Sb ×4 at 0.9289 0.4940 0.8441; neighbours 5 O at 2.00–2.33 Å
Sb ×4 at 0.5629 0.4914 0.6118; neighbours 4 O at 1.94–2.00 Å
O ×4 at 0.5816 0.2549 0.8584; neighbours 2 Sb at 1.94–2.33 Å, 2 Sr at 2.55–2.57 Å
O ×4 at 0.7474 0.1611 0.5848; neighbours 2 Ga at 1.86 Å, 2 Sr at 2.53 Å
O ×4 at 0.5762 0.7284 0.8600; neighbours 2 Sb at 1.95–2.31 Å, 2 Sr at 2.59 Å
O ×4 at 0.7929 0.0758 0.1457; neighbours 1 Ga at 1.77 Å, 2 Sr at 2.39–2.54 Å
O ×4 at 0.9029 0.7584 0.5821; neighbours 2 Sb at 1.99–2.13 Å, 2 Sr at 2.56–2.61 Å
O ×4 at 0.9043 0.2276 0.5841; neighbours 2 Sb at 2.00–2.12 Å, 2 Sr at 2.55–2.57 Å
O ×4 at 0.8397 0.4941 0.8351; neighbours 1 Ga at 1.88 Å, 1 Sb at 2.00 Å, 4 Sr at 2.51–3.35 Å
Volume 181.3 Å³ per formula unit, formation energy -612 kcal/mol

ScGaO3
Space group P6_3cm (No. 185), 30 atoms in the conventional cell
Cell: a = 5.700 Å, c = 11.484 Å
Sc ×4 at 0.6667 0.3333 0.7385; neighbours 7 O at 2.13–2.46 Å
Sc ×2 at 0.0000 0.0000 0.7758; neighbours 7 O at 2.12–2.32 Å
Ga ×6 at 0.6661 0.6661 0.0034; neighbours 5 O at 1.90–1.93 Å
O ×6 at 0.6935 0.6935 0.1705; neighbours 1 Ga at 1.93 Å, 3 Sc at 2.12 Å
O ×6 at 0.6394 0.6394 0.8382; neighbours 1 Ga at 1.90 Å, 3 Sc at 2.16–2.18 Å
O ×4 at 0.6667 0.3333 0.5240; neighbours 3 Ga at 1.91 Å, 1 Sc at 2.46 Å
O ×2 at 0.0000 0.0000 0.9776; neighbours 3 Ga at 1.93 Å, 1 Sc at 2.32 Å
Volume 53.9 Å³ per formula unit, formation energy -361 kcal/mol

Sr2ScGaO5
Space group Ima2 (No. 46), 36 atoms in the conventional cell
Cell: a = 15.054 Å, b = 5.908 Å, c = 5.675 Å
Sr ×8 at 0.8886 0.0212 0.0060; neighbours 8 O at 2.49–3.05 Å
Sc ×4 at 0.5000 0.5000 0.9998; neighbours 6 O at 2.05–2.21 Å
Ga ×4 at 0.7500 0.5727 0.0311; neighbours 4 O at 1.82–1.89 Å
O ×8 at 0.5120 0.7532 0.7515; neighbours 2 Sc at 2.05 Å, 4 Sr at 2.61–2.70 Å
O ×8 at 0.8560 0.0663 0.4783; neighbours 1 Ga at 1.82 Å, 1 Sc at 2.21 Å, 3 Sr at 2.49–3.05 Å
O ×4 at 0.7500 0.8420 0.8530; neighbours 2 Ga at 1.88 Å, 2 Sr at 2.50 Å
Volume 126.2 Å³ per formula unit, formation energy -666 kcal/mol

Y3Sc2Ga3O12
Space group Ia-3d (No. 230), 160 atoms in the conventional cell
Cell: a = 12.438 Å
Y ×24 at 0.1250 0.0000 0.2500; neighbours 8 O at 2.36–2.43 Å
Sc ×16 at 0.0000 0.0000 0.0000; neighbours 6 O at 2.09 Å
Ga ×24 at 0.3750 0.0000 0.2500; neighbours 4 O at 1.84 Å
O ×96 at 0.0954 0.1912 0.2781; neighbours 1 Ga at 1.84 Å, 1 Sc at 2.09 Å, 2 Y at 2.36–2.43 Å
Volume 240.5 Å³ per formula unit, formation energy -1577 kcal/mol

Ga2Se2O7
Space group Pccn (No. 56), 88 atoms in the conventional cell
Cell: a = 6.546 Å, b = 12.593 Å, c = 13.180 Å
Ga ×8 at 0.4730 0.8774 0.9743; neighbours 6 O at 1.90–2.09 Å
Ga ×4 at 0.2500 0.7500 0.7931; neighbours 4 O at 1.81–1.86 Å
Ga ×4 at 0.7500 0.7500 0.8329; neighbours 6 O at 1.86–2.12 Å
Se ×8 at 0.5203 0.6332 0.0384; neighbours 3 O at 1.67–1.73 Å
Se ×8 at 0.5073 0.9487 0.2193; neighbours 3 O at 1.67–1.74 Å
O ×8 at 0.5139 0.9760 0.0903; neighbours 1 Se at 1.74 Å, 2 Ga at 1.99–2.03 Å
O ×8 at 0.4848 0.7612 0.0669; neighbours 1 Se at 1.67 Å, 1 Ga at 1.91 Å
O ×8 at 0.4824 0.7956 0.8535; neighbours 3 Ga at 1.81–1.90 Å

== Answer ==
## Crystal structures (calculated, machine-learned potential, ±0.7 kcal/mol per atom)

Sr2GaSb2O7
Space group C2 (No. 5), 48 atoms in the conventional cell
Cell: a = 22.539 Å, b = 5.628 Å, c = 5.853 Å, β = 102.37 °
Sr ×4 at 0.6554 0.4939 0.1625; neighbours 8 O at 2.39–2.82 Å
Sr ×4 at 0.6604 0.9804 0.7369; neighbours 8 O at 2.51–3.35 Å
Ga ×4 at 0.7574 0.4755 0.6806; neighbours 4 O at 1.77–1.88 Å
Sb ×4 at 0.9289 0.4940 0.8441; neighbours 5 O at 2.00–2.33 Å
Sb ×4 at 0.5629 0.4914 0.6118; neighbours 4 O at 1.94–2.00 Å
O ×4 at 0.5816 0.2549 0.8584; neighbours 2 Sb at 1.94–2.33 Å, 2 Sr at 2.55–2.57 Å
O ×4 at 0.7474 0.1611 0.5848; neighbours 2 Ga at 1.86 Å, 2 Sr at 2.53 Å
O ×4 at 0.5762 0.7284 0.8600; neighbours 2 Sb at 1.95–2.31 Å, 2 Sr at 2.59 Å
O ×4 at 0.7929 0.0758 0.1457; neighbours 1 Ga at 1.77 Å, 2 Sr at 2.39–2.54 Å
O ×4 at 0.9029 0.7584 0.5821; neighbours 2 Sb at 1.99–2.13 Å, 2 Sr at 2.56–2.61 Å
O ×4 at 0.9043 0.2276 0.5841; neighbours 2 Sb at 2.00–2.12 Å, 2 Sr at 2.55–2.57 Å
O ×4 at 0.8397 0.4941 0.8351; neighbours 1 Ga at 1.88 Å, 1 Sb at 2.00 Å, 4 Sr at 2.51–3.35 Å
Volume 181.3 Å³ per formula unit, formation energy -612 kcal/mol

ScGaO3
Space group P6_3cm (No. 185), 30 atoms in the conventional cell
Cell: a = 5.700 Å, c = 11.484 Å
Sc ×4 at 0.6667 0.3333 0.7385; neighbours 7 O at 2.13–2.46 Å
Sc ×2 at 0.0000 0.0000 0.7758; neighbours 7 O at 2.12–2.32 Å
Ga ×6 at 0.6661 0.6661 0.0034; neighbours 5 O at 1.90–1.93 Å
O ×6 at 0.6935 0.6935 0.1705; neighbours 1 Ga at 1.93 Å, 3 Sc at 2.12 Å
O ×6 at 0.6394 0.6394 0.8382; neighbours 1 Ga at 1.90 Å, 3 Sc at 2.16–2.18 Å
O ×4 at 0.6667 0.3333 0.5240; neighbours 3 Ga at 1.91 Å, 1 Sc at 2.46 Å
O ×2 at 0.0000 0.0000 0.9776; neighbours 3 Ga at 1.93 Å, 1 Sc at 2.32 Å
Volume 53.9 Å³ per formula unit, formation energy -361 kcal/mol

Sr2ScGaO5
Space group Ima2 (No. 46), 36 atoms in the conventional cell
Cell: a = 15.054 Å, b = 5.908 Å, c = 5.675 Å
Sr ×8 at 0.8886 0.0212 0.0060; neighbours 8 O at 2.49–3.05 Å
Sc ×4 at 0.5000 0.5000 0.9998; neighbours 6 O at 2.05–2.21 Å
Ga ×4 at 0.7500 0.5727 0.0311; neighbours 4 O at 1.82–1.89 Å
O ×8 at 0.5120 0.7532 0.7515; neighbours 2 Sc at 2.05 Å, 4 Sr at 2.61–2.70 Å
O ×8 at 0.8560 0.0663 0.4783; neighbours 1 Ga at 1.82 Å, 1 Sc at 2.21 Å, 3 Sr at 2.49–3.05 Å
O ×4 at 0.7500 0.8420 0.8530; neighbours 2 Ga at 1.88 Å, 2 Sr at 2.50 Å
Volume 126.2 Å³ per formula unit, formation energy -666 kcal/mol

Y3Sc2Ga3O12
Space group Ia-3d (No. 230), 160 atoms in the conventional cell
Cell: a = 12.438 Å
Y ×24 at 0.1250 0.0000 0.2500; neighbours 8 O at 2.36–2.43 Å
Sc ×16 at 0.0000 0.0000 0.0000; neighbours 6 O at 2.09 Å
Ga ×24 at 0.3750 0.0000 0.2500; neighbours 4 O at 1.84 Å
O ×96 at 0.0954 0.1912 0.2781; neighbours 1 Ga at 1.84 Å, 1 Sc at 2.09 Å, 2 Y at 2.36–2.43 Å
Volume 240.5 Å³ per formula unit, formation energy -1577 kcal/mol

Ga2Se2O7
Space group Pccn (No. 56), 88 atoms in the conventional cell
Cell: a = 6.546 Å, b = 12.593 Å, c = 13.180 Å
Ga ×8 at 0.4730 0.8774 0.9743; neighbours 6 O at 1.90–2.09 Å
Ga ×4 at 0.2500 0.7500 0.7931; neighbours 4 O at 1.81–1.86 Å
Ga ×4 at 0.7500 0.7500 0.8329; neighbours 6 O at 1.86–2.12 Å
Se ×8 at 0.5203 0.6332 0.0384; neighbours 3 O at 1.67–1.73 Å
Se ×8 at 0.5073 0.9487 0.2193; neighbours 3 O at 1.67–1.74 Å
O ×8 at 0.5139 0.9760 0.0903; neighbours 1 Se at 1.74 Å, 2 Ga at 1.99–2.03 Å
O ×8 at 0.4848 0.7612 0.0669; neighbours 1 Se at 1.67 Å, 1 Ga at 1.91 Å
O ×8 at 0.4824 0.7956 0.8535; neighbours 3 Ga at 1.81–1.90 Å